Write out the material further down again, unchanged.

=====
Relaxed crystal structures (computed, machine-learned potential, ±0.05 eV/atom)

Zn5Si2N6
Space group C2/c (No. 15), 52 atoms in the conventional cell
Cell: a = 8.783 Å, b = 5.537 Å, c = 13.159 Å, β = 92.77 °
Zn ×4 at 0.5000 0.0314 0.2500
Zn ×8 at 0.6119 0.2369 0.5344
Zn ×8 at 0.1422 0.0593 0.2265
Si ×8 at 0.2879 0.7367 0.0931
N ×8 at 0.6772 0.2178 0.1974
N ×8 at 0.2488 0.9780 0.0059
N ×8 at 0.4734 0.7422 0.1410
Volume 159.8 Å³ per formula unit, formation energy -0.403 eV/atom

Zn7SiN6
Space group Pbcn (No. 60), 56 atoms in the conventional cell
Cell: a = 9.197 Å, b = 5.419 Å, c = 12.376 Å
Zn ×8 at 0.5130 0.7430 0.4875
Zn ×8 at 0.7677 0.5616 0.1272
Zn ×8 at 0.7773 0.6823 0.3859
Zn ×4 at 0.5000 0.3638 0.2500
Si ×4 at 0.5000 0.8486 0.2500
N ×8 at 0.6507 0.6543 0.2530
N ×8 at 0.6661 0.5298 0.9904
N ×8 at 0.9949 0.5462 0.1364
Volume 154.2 Å³ per formula unit, formation energy -0.175 eV/atom


Relaxed crystal structure (±1.2 kcal/mol per atom)

### Zr3Si6N11
Space group P4bm (No. 100), 40 atoms in the conventional cell
Cell: a = 9.774 Å, c = 4.798 Å
Zr ×4 at 0.3130 0.8130 0.9629; neighbours 8 N at 2.19–2.98 Å, 1 Si at 2.69 Å
Zr ×2 at 0.5000 0.5000 0.9778; neighbours 8 N at 2.39–2.47 Å
Si ×8 at 0.4155 0.2989 0.5301; neighbours 4 N at 1.70–1.74 Å
Si ×4 at 0.8798 0.3798 0.0412; neighbours 4 N at 1.66–1.74 Å, 1 Zr at 2.69 Å
N ×8 at 0.3194 0.4279 0.6769; neighbours 2 Si at 1.70–1.72 Å, 2 Zr at 2.19–2.39 Å
N ×8 at 0.4169 0.2820 0.1743; neighbours 2 Si at 1.72–1.74 Å, 3 Zr at 2.47–2.98 Å
N ×4 at 0.8390 0.3390 0.6975; neighbours 3 Si at 1.74 Å, 1 Zr at 2.46 Å
N ×2 at 0.5000 0.0000 0.0625; neighbours 2 Si at 1.66 Å, 2 Zr at 2.63 Å
Volume 229.2 Å³ per formula unit, formation energy -509 kcal/mol
Same arrangement of atoms: Nd3Si6N11, La3Si6N11, Sm3Si6N11, Pr3Si6N11

* * *

Crystal structure (computed, from a machine-learned potential, ±0.03 eV/atom)

### CaBi4O8
Space group Cm (No. 8), 26 atoms in the conventional cell
Cell: a = 13.616 Å, b = 3.441 Å, c = 9.413 Å, β = 111.29 °
Ca ×2 at 0.8364 0.5000 0.7880
Bi ×2 at 0.6256 0.0000 0.4815
Bi ×2 at 0.6055 0.5000 0.8545
Bi ×2 at 0.8765 0.0000 0.1274
Bi ×2 at 0.8428 0.5000 0.4389
O ×2 at 0.9452 0.0000 0.3593
O ×2 at 0.9524 0.5000 0.0698
O ×2 at 0.5027 0.0000 0.7603
O ×2 at 0.6515 0.5000 0.6679
O ×2 at 0.6750 0.5000 0.3674
O ×2 at 0.7745 0.0000 0.9079
O ×2 at 0.8003 0.0000 0.5916
O ×2 at 0.7917 0.5000 0.1767
Volume 205.4 Å³ per formula unit, formation energy -1.359 eV/atom
=====

Relaxed crystal structures (computed, machine-learned potential, ±0.05 eV/atom)

Zn5Si2N6
Space group C2/c (No. 15), 52 atoms in the conventional cell
Cell: a = 8.783 Å, b = 5.537 Å, c = 13.159 Å, β = 92.77 °
Zn ×4 at 0.5000 0.0314 0.2500
Zn ×8 at 0.6119 0.2369 0.5344
Zn ×8 at 0.1422 0.0593 0.2265
Si ×8 at 0.2879 0.7367 0.0931
N ×8 at 0.6772 0.2178 0.1974
N ×8 at 0.2488 0.9780 0.0059
N ×8 at 0.4734 0.7422 0.1410
Volume 159.8 Å³ per formula unit, formation energy -0.403 eV/atom

Zn7SiN6
Space group Pbcn (No. 60), 56 atoms in the conventional cell
Cell: a = 9.197 Å, b = 5.419 Å, c = 12.376 Å
Zn ×8 at 0.5130 0.7430 0.4875
Zn ×8 at 0.7677 0.5616 0.1272
Zn ×8 at 0.7773 0.6823 0.3859
Zn ×4 at 0.5000 0.3638 0.2500
Si ×4 at 0.5000 0.8486 0.2500
N ×8 at 0.6507 0.6543 0.2530
N ×8 at 0.6661 0.5298 0.9904
N ×8 at 0.9949 0.5462 0.1364
Volume 154.2 Å³ per formula unit, formation energy -0.175 eV/atom


Relaxed crystal structure (±1.2 kcal/mol per atom)

### Zr3Si6N11
Space group P4bm (No. 100), 40 atoms in the conventional cell
Cell: a = 9.774 Å, c = 4.798 Å
Zr ×4 at 0.3130 0.8130 0.9629; neighbours 8 N at 2.19–2.98 Å, 1 Si at 2.69 Å
Zr ×2 at 0.5000 0.5000 0.9778; neighbours 8 N at 2.39–2.47 Å
Si ×8 at 0.4155 0.2989 0.5301; neighbours 4 N at 1.70–1.74 Å
Si ×4 at 0.8798 0.3798 0.0412; neighbours 4 N at 1.66–1.74 Å, 1 Zr at 2.69 Å
N ×8 at 0.3194 0.4279 0.6769; neighbours 2 Si at 1.70–1.72 Å, 2 Zr at 2.19–2.39 Å
N ×8 at 0.4169 0.2820 0.1743; neighbours 2 Si at 1.72–1.74 Å, 3 Zr at 2.47–2.98 Å
N ×4 at 0.8390 0.3390 0.6975; neighbours 3 Si at 1.74 Å, 1 Zr at 2.46 Å
N ×2 at 0.5000 0.0000 0.0625; neighbours 2 Si at 1.66 Å, 2 Zr at 2.63 Å
Volume 229.2 Å³ per formula unit, formation energy -509 kcal/mol
Same arrangement of atoms: Nd3Si6N11, La3Si6N11, Sm3Si6N11, Pr3Si6N11

* * *

Crystal structure (computed, from a machine-learned potential, ±0.03 eV/atom)

### CaBi4O8
Space group Cm (No. 8), 26 atoms in the conventional cell
Cell: a = 13.616 Å, b = 3.441 Å, c = 9.413 Å, β = 111.29 °
Ca ×2 at 0.8364 0.5000 0.7880
Bi ×2 at 0.6256 0.0000 0.4815
Bi ×2 at 0.6055 0.5000 0.8545
Bi ×2 at 0.8765 0.0000 0.1274
Bi ×2 at 0.8428 0.5000 0.4389
O ×2 at 0.9452 0.0000 0.3593
O ×2 at 0.9524 0.5000 0.0698
O ×2 at 0.5027 0.0000 0.7603
O ×2 at 0.6515 0.5000 0.6679
O ×2 at 0.6750 0.5000 0.3674
O ×2 at 0.7745 0.0000 0.9079
O ×2 at 0.8003 0.0000 0.5916
O ×2 at 0.7917 0.5000 0.1767
Volume 205.4 Å³ per formula unit, formation energy -1.359 eV/atom